**Data**
____________
Polymorphs of Tb3Th (computed, ±7 meV/atom)

A) P6_3/mmc, 126.5 Å³ per formula unit, relative energy 0 meV/atom
   Tb: 4 Th at 3.52–3.57 Å, 8 Tb at 3.53–3.58 Å
   Th: 12 Tb at 3.52–3.57 Å, 6 Th at 5.02 Å
B) I4/mmm, 125.1 Å³ per formula unit, relative energy 0 meV/atom
   Tb: 4 Th at 3.54 Å, 8 Tb at 3.54 Å
   Tb: 8 Tb at 3.54 Å, 6 Th at 3.54–5.00 Å
   Th: 14 Tb at 3.54–5.00 Å, 4 Th at 5.00 Å

---

Polymorphs of ThTi2O6 (±1.4 kcal/mol)

a) C2/c, 107.7 Å³ per formula unit, relative energy 0.0 kcal/mol; a = 10.760 Å, b = 8.542 Å, c = 5.181 Å, β = 115.2 °
   Th (0.000, 0.188, 0.750): 8 O at 2.32–2.61 Å
   Ti (0.230, 0.582, 0.939): 6 O at 1.85–2.01 Å
   O (0.860, 0.258, 0.969): 2 Ti at 1.85–2.01 Å, 1 Th at 2.32 Å
   O (0.138, 0.590, 0.530): 2 Ti at 1.92–1.94 Å, 1 Th at 2.46 Å
   O (0.636, 0.540, 0.155): 2 Ti at 2.00 Å, 2 Th at 2.35–2.61 Å
b) C2/m, 114.4 Å³ per formula unit, relative energy 1.6 kcal/mol; a = 9.817 Å, b = 3.813 Å, c = 7.012 Å, β = 119.4 °
   Th (0.500, 0.500, 0.000): 8 O at 2.31–2.80 Å
   Ti (0.323, 0.500, 0.394): 6 O at 1.85–2.09 Å
   O (0.277, 0.000, 0.404): 3 Ti at 1.97–2.09 Å, 1 Th at 2.80 Å
   O (0.156, 0.500, 0.108): 1 Ti at 1.87 Å, 2 Th at 2.33 Å
   O (0.524, 0.500, 0.688): 2 Ti at 1.85–2.04 Å, 1 Th at 2.31 Å

---

Crystal structures (±0.07 eV per atom)

TmTh3
Space group Pm-3m (No. 221), 4 atoms in the conventional cell
Cell: a = 5.019 Å
Tm ×1 at 0.0000 0.0000 0.0000
Th ×3 at 0.0000 0.5000 0.5000
Volume 126.5 Å³ per formula unit, formation energy 0.00 eV per formula unit
Same arrangement of atoms: EuTh3, Pm3Ge, MgNp3, MgCe3

Na3SbP2O9
Space group P2_12_12_1 (No. 19), 60 atoms in the conventional cell
Cell: a = 6.946 Å, b = 9.245 Å, c = 12.322 Å
Na ×4 at 0.8750 0.8931 0.1549
Na ×4 at 0.7563 0.4143 0.5148
Na ×4 at 0.3168 0.7558 0.2418
Sb ×4 at 0.0228 0.7538 0.4960
P ×4 at 0.7738 0.6257 0.2985
P ×4 at 0.7355 0.9700 0.9211
O ×4 at 0.9542 0.7114 0.3450
O ×4 at 0.5482 0.0427 0.9710
O ×4 at 0.2486 0.4926 0.6985
O ×4 at 0.0939 0.5480 0.5145
O ×4 at 0.7075 0.5302 0.8310
O ×4 at 0.2591 0.3160 0.5425
O ×4 at 0.2235 0.1961 0.9446
O ×4 at 0.5902 0.6961 0.3541
O ×4 at 0.7601 0.6624 0.1814
Volume 197.8 Å³ per formula unit, formation energy -35.13 eV per formula unit

Fe2AlGe
Space group Fm-3m (No. 225), 16 atoms in the conventional cell
Cell: a = 5.715 Å
Al ×4 at 0.0000 0.0000 0.0000
Fe ×8 at 0.7500 0.7500 0.7500
Ge ×4 at 0.0000 0.5000 0.0000
Volume 46.7 Å³ per formula unit, formation energy -0.57 eV per formula unit
Same arrangement of atoms: Sc2NiPd, LiPd2Au, Ti2VIr, ScAu2In

---

ZThUS5, Z = La, Pr, Nd and Sm, space group P2_12_12_1 (No. 19) (±0.04 eV/atom)

compound  a (Å)  b (Å)  c (Å)   volume per formula unit (Å³)  Z–S distance (Å)  formation energy (eV/atom)
LaThUS5   7.470  8.158  11.996  182.8                         2.88              -2.219
PrThUS5   7.434  8.083  11.926  179.1                         2.84              -2.196
NdThUS5   7.427  8.065  11.908  178.3                         2.83              -2.193
SmThUS5   7.426  8.097  11.833  177.9                         2.86              -2.193

---

Crystal structures (±0.05 eV per atom)

ThU4O10
Space group I4/mmm (No. 139), 30 atoms in the conventional cell
Cell: a = 3.866 Å, c = 27.340 Å
Th ×2 at 0.5000 0.5000 0.5000; neighbours 8 O at 2.39 Å
U ×4 at 0.0000 0.0000 0.3987; neighbours 8 O at 2.36 Å
U ×4 at 0.5000 0.5000 0.2995; neighbours 8 O at 2.36 Å
O ×8 at 0.5000 0.0000 0.0515; neighbours 2 U at 2.37 Å, 2 Th at 2.39 Å
____________

**Task**
One line above contains "0.5145". Quote it in full.

**Answer**
O ×4 at 0.0939 0.5480 0.5145